Just like humans, some cats deal with constipation issues. This health problem is very uncomfortable for our feline friends, so, as soon as you notice it, you should do your best to help your cat.
The basic solution here is to ensure your cat is well-hydrated and to stimulate intestinal motility in it.
One of the methods you may consider in this situation is using Miralax. Miralax is an osmotic laxative whose main purpose is to draw water into the colon, stimulate it to contract, and soften the stool to help people pass it easier.
In general, Miralax is also considered safe for cats. However, it’s necessary to always consult a vet before giving this medication to your pet. Also, you should strictly follow instructions on the use and dosage.
Let’s learn more about Miralax for cats dosage and appropriate usage.
How Much Miralax Should You Give To Your Cat?
Noticing your cat straining to poop for some time is an alarm warning. American Society for the Prevention of Cruelty to Animals explains that while there isn’t a specific ideal frequency for a cat’s bowel movements, most cats typically have one or two bowel movements a day.
Regular stool is an important indicator of your cat’s health. In case you notice it hasn’t pooped for a day or two in a row, you should try some ways to help your constipated cat.
These are keeping it hydrated, stimulating it to exercise, and trying some natural remedies, like canned pumpkin.
However, there’s a good chance you’ll need to use a medication such as Miralax. This is an over-the-counter medication.
It’s even possible some of you already have it in your bathroom cabinets, in case you or your family members have struggled with constipation. You can find it in drugstores as well as buy it online, including Amazon.
Before giving this medication to your cat, you should discuss the appropriate dosage with your veterinarian.
In most cases, veterinarians suggest adding ¼ to ½ teaspoon of Miralax to your cat’s food or water daily. This laxative will help your cat pass the hard stool.
Of course, the dosage can change depending on the severity of your cat’s constipation. Also, its age, general health, and weight are important factors here.
Although Miralax can be extremely helpful for your cat’s constipation issue, you should never decide on the dosage on your own.
How To Give Miralax To Your Cat?
Miralax is an odorless powder, which makes it suitable for administering to your cat. Felines have an exceptional sense of smell – since there isn’t any specific smell here, they may not even notice it in their food or water bowl.
You should add the medicine to your cat’s food or water before serving it, to make it absorb better.
The best time to give it is during the afternoon or with their last meal of the day. Don’t use any other laxatives at the same time, since this can decrease the chance of your cat passing the stool.
How Long Will It Take For Miralax To Help Your Cat?
Since every cat is unique, the time it takes for them to pass stool after consuming Miralax may vary.
Most cats will show normal bowel movements in 12-24 hours after using the medicine. However, if a cat has severe constipation, it may even take two to three days for Miralax to start working.
You should observe your pet carefully after giving it the medication. Another important thing is to consult with your veterinarian during the waiting period.
It’s possible that the vet suggests you increase the dosage – in case nothing happens for some time after the cat has consumed Miralax.
How Long Should Your Cat Use Miralax?
Miralax should only be used short-term.
Constipation issues aren’t likely to last longer than a week in cats in most cases. Some cats are more prone to this issue, which is something all cat parents should be aware of.
According to Sarah Benjamin and Kenneth Drobatz [1] older cats, obese cats, and those struggling with chronic kidney disease have an increased risk of constipation.
Still, even if your cat is prone to this condition, it shouldn’t last too long. This is why it should be enough to give Miralax to it a couple of times – not longer than a week.
If this doesn’t help and your cat seems to still be constipated, this can indicate underlying health problems.
As PetMD suggests, diseases like diabetes, hyperthyroidism, and kidney disease are likely to cause severe constipation issues.
This is another reason why it’s so essential to consult your veterinarian about your cat’s problems with constipation.
What Are Potential Miralax Side Effects?

Just like any medicine, Miralax can also cause certain side effects in cats. Some of the most common ones are the following:
- Cramping
- Vomiting
- Nausea
- Dehydration
- Diarrhea
The only right thing to do to avoid potential side effects is to give Miralax to your cat by your vet’s instructions.
In most instances, side effects are a result of the cat receiving a dosage higher than the recommended amount.
Should Some Cats Avoid Using Miralax?
Miralax is a safe medicine in general and isn’t likely to cause any serious side effects.
However, some cats shouldn’t use it. For instance, those who are dehydrated should avoid Miralax, since it can cause additional electrolyte abnormalities and worsen their dehydration problem.
According to Great Pet Care, cats with gastrointestinal obstruction, bowel perforation, and gastric retention also shouldn’t use Miralax.
Once again, the only way to be sure whether Miralax is a good option for your pet is by consulting your veterinarian.
Final Thoughts
Miralax is a great and quick solution to help your constipated cat. It’s safe in general, easy to get, and easy to administer, too. Also, there’s a low chance that this medication will cause severe side effects.
The basic purpose of this medicine is to draw water into a cat’s colon and help it pass the hard stool easily.
The essential thing with Miralax for cats is to administer it appropriately and not to go over the daily recommended dosage.
The general recommendation is ¼ to ½ teaspoon of Miralax daily, depending on a cat’s age and weight, as well as the severity of the constipation.
In case a few days pass and your cat isn’t relieved, you should discuss some alternatives with your veterinarian.
Bear in mind that constipation can also be a sign of underlying health problems.
[1] Benjamin SE, Drobatz KJ. Retrospective evaluation of risk factors and treatment outcome predictors in cats presenting to the emergency room for constipation. J Feline Med Surg. 2020 Feb;22(2):153-160. DOI, Retrieved January 3, 2024.

**To do**
Give each line further on that contains "CCCC".

**Input**
## Geometry (calculated, gas phase, Å, at the energy minimum)

### CC(=O)/C=C/C=C\C=C\c1ccc(C)cc1, C15H16O

32
C15H16O
C 0.494 0.038 -1.932
C -1.268 0.088 0.546
H -2.624 0.024 3.716
H 2.387 0.241 3.765
C -0.215 -0.320 4.798
C -2.169 0.112 1.672
H 2.179 -1.508 3.746
C 2.307 -0.643 4.397
H 1.015 -0.142 -1.002
H -0.211 -0.054 0.735
C 1.138 -0.520 5.346
H -2.584 0.641 -3.189
C -0.497 -0.222 3.484
C -0.786 0.499 -4.346
H -1.296 0.683 -5.283
C -0.891 0.247 -1.933
H -3.216 0.258 1.434
H 2.286 -0.098 -3.086
H 3.215 -0.759 4.979
H 0.896 0.891 -6.384
H 0.313 -0.294 2.770
H -2.769 0.389 -0.873
C 1.381 0.287 -5.620
C -1.514 0.475 -3.163
C -1.834 -0.023 2.977
O 1.300 -0.586 6.551
H 2.385 0.676 -5.460
H -1.001 -0.249 5.540
C 0.591 0.291 -4.343
H 1.478 -0.727 -6.011
C -1.704 0.244 -0.720
C 1.216 0.062 -3.114

Rotational constants (GHz): 1.193, 0.155, 0.137

### N[SiH2]OC[SiH3], CH9NOSi2

14
CH9NOSi2
O 0.114 0.115 0.742
H -1.304 -2.684 0.850
H -0.648 2.555 -1.556
H 1.586 2.008 -0.088
Si 0.064 -2.545 0.320
N -0.854 2.426 -0.582
H 1.041 -2.821 1.388
H 0.261 -3.507 -0.785
Si 0.259 1.732 0.498
H 1.321 -0.690 -0.754
H -1.835 2.517 -0.387
H 0.072 2.293 1.841
H -0.392 -0.597 -1.150
C 0.314 -0.801 -0.337

Rotational constants (GHz): 9.500, 1.191, 1.130

### CSc1c[nH]c2cc(CN)ccc12, C10H12N2S

25
C10H12N2S
C -0.049 0.210 -4.232
H -2.140 1.048 2.934
H 0.630 -3.129 0.193
C 1.067 -0.798 -1.960
S 1.567 -0.130 -3.494
C 1.126 -2.119 -1.599
H -1.107 0.493 4.944
C 0.553 -0.082 -0.823
H -0.596 -0.715 -4.396
C -0.462 0.653 1.677
C -0.219 1.615 0.674
C -0.189 -0.685 1.442
C 0.318 -1.031 0.190
H -0.791 2.150 3.148
N -0.636 0.225 4.091
N 0.683 -2.262 -0.307
C -1.050 1.097 2.994
H -0.627 0.875 -3.594
H -0.365 -1.417 2.217
H 0.357 0.329 4.256
H 0.477 2.017 -1.321
C 0.281 1.266 -0.567
H 1.460 -2.965 -2.174
H -0.426 2.655 0.893
H 0.136 0.698 -5.187

Rotational constants (GHz): 1.748, 0.378, 0.326

### CCCC(=O)/N=C/P(C)C, C7H14NOP

24
C7H14NOP
C 0.835 0.635 -0.732
C -0.380 -0.458 0.872
H 3.487 1.750 -1.433
C 2.717 2.520 -1.415
H -1.063 2.751 -1.760
H -2.719 -2.811 1.803
C -1.685 -1.211 0.840
C -1.693 -2.448 1.722
H 1.650 -0.059 -0.492
H 2.612 2.900 -0.400
H 0.099 3.991 -2.251
C -0.054 3.128 -1.604
P 1.143 1.826 -2.064
O 0.482 -0.621 1.704
H -2.451 -0.494 1.145
H 3.039 3.328 -2.069
N -0.290 0.542 -0.134
H -1.909 -1.456 -0.201
C -0.797 -3.554 1.180
H 0.238 -3.220 1.125
H -1.114 -3.855 0.181
H -0.830 -4.434 1.820
H 0.053 3.423 -0.561
H -1.369 -2.170 2.724

Rotational constants (GHz): 2.781, 0.438, 0.419

* * *

Computed bond dissociation enthalpy by substituent (isolated molecules, 298.15 K, machine-learned potential, ±0.5 kcal/mol)

substituent,molecule,product,bond dissociation enthalpy (kcal/mol)
carbamoyl,NCCCCCCC(N)=O,NCCCC[CH]CC(N)=O + [H],96.8
chloro,NCCCCCCCl,NCCCC[CH]CCl + [H],97.9
hydroxy,NCCCCCCO,NCCCC[CH]CO + [H],98.8
methyl,CCCCCCCN,CC[CH]CCCCN + [H],98.9
nitro,NCCCCCC[N+](=O)[O-],NCCCC[CH]C[N+](=O)[O-] + [H],98.9
carboxy,NCCCCCCC(=O)O,NCCCC[CH]CC(=O)O + [H],99.4
cyano,N#CCCCCCCN,N#CC[CH]CCCCN + [H],99.6
acetoxy,CC(=O)OCCCCCCN,CC(=O)OC[CH]CCCCN + [H],99.7

**Result**
### CCCC(=O)/N=C/P(C)C, C7H14NOP
carbamoyl,NCCCCCCC(N)=O,NCCCC[CH]CC(N)=O + [H],96.8
chloro,NCCCCCCCl,NCCCC[CH]CCl + [H],97.9
hydroxy,NCCCCCCO,NCCCC[CH]CO + [H],98.8
methyl,CCCCCCCN,CC[CH]CCCCN + [H],98.9
nitro,NCCCCCC[N+](=O)[O-],NCCCC[CH]C[N+](=O)[O-] + [H],98.9
carboxy,NCCCCCCC(=O)O,NCCCC[CH]CC(=O)O + [H],99.4
cyano,N#CCCCCCCN,N#CC[CH]CCCCN + [H],99.6
acetoxy,CC(=O)OCCCCCCN,CC(=O)OC[CH]CCCCN + [H],99.7